T.W. Kupers
96 records found
Healthy Ageing
Design as a tool supporting prevention of modern diseases among middle-aged people
Ageing of the population is one of the most significant changes taking place in the population of the Netherlands, that will affect the dwelling design in the coming decades. This is also reflected by other phenomenon: together with the higher life expectancy, the quality of the
The Nature Inclusive City
A sustainable human-nature relationship through architecture
An investigation into the disconnection between humans and nature. And a search for meaningfull architectural interventions to improve the human nature relationship.
Feeling at home
Find the similarities, cherish the differences
A graduation research into the topic feeling at home for the heterogeneous modern household group single-person households. This research forms the basis of a design project for Merwe-Vierhaven in Rotterdam, where the concepts of comfort, social interaction, feeling of safety and
Together alone
The relation between the needs of the solo-dweller and the design strategy of co-living
The number of solo-dwellers is a rising trend in the Netherlands. While living alone is not a new phenomenon, the proportions of solo-dwellers have made this a significant demographic group. According to ABF Research, the total number of households in the Netherlands in 2020 is 8
Growing Up & Growing Old in the City
Intergenerational living in a residential urban complex
The Netherlands is currently facing an overloaded housing market. This has the consequence that many people cannot find a suitable dwelling. To solve this issue the government made the plan to build one million houses between 2020 and 2030. Apart from the quantitative problem of
The Old Harbour
The Next Step in the Housing Career of Modern Elderly
The number of elderly citizens in the Netherlands is growing, but there is a lack of suitable housing for this population group. Because of this, they occupy larger homes that are more suitable for families with children. Since the average age of no longer having children at home
Homes that Work
The Architecture for home working parents and childeren in dense cities
The research looks into the historical development of the old building type that combines live and work; what Frances Holliss (2015) states to be a ‘workhome’. The relevance and resurgence of this typology in the context of a globalized economy and informational era, causes the h
A Recipe for Sustainable Living
An Architectural Recipe for Nudging Towards Pro-Environmental Behavior in Housing
The rapid change in climate change and negative impact on the natural environment is attributable to human behavior. The current demands on nature are compromising the well-being of humanity’s future and putting the existence of mankind at risk. The current unsustainable way of l
Small living, big cohesion
Stacked compact units for single-person households
This paper is part of a master’s degree in Architecture at Delft University of Technology. It is addressing single-person households as they are found to be the most affected group from the current state of the Dutch housing market. This forms the relevance of this study and form
Creating a city for a new generation of integration
In which young people with migration background have a sense of belonging
The Netherlands experienced a large influx of refugees over the past years, which peaked in 2015. Many of these refugees have recently had their temporary residency extended into a permanent residency. In spite of this, there is a disproportionately high percentage of unemploymen
Life in New Media
New Media has brought about a change in our lifestyles, a change in how we do our work, the possibility of working more flexibly, but also the creation of new jobs. Nowadays New Media can’t be separated anymore from the way that we do our work. New Media workers specifically are
Urban woods
Open neighborhood in Rotterdam
“Urban woods” is a project that investigates the problems of the segregation and social exclusion in the cities today. Urban environments become more and more diverse, which often leads to lack of social cohesion on the neighborhood scale. This master thesis focuses on the target
Social Synergyst
The city - Place for all; Exploring the possibilities to attract families back in the city through the case of the Expat families
In the recent decades the economies became more dependent on knowledge - based activities - scientific research, technology, trade, finance. Therefore, the industries strive to be competitive in these categories on global level. In order to achieve that, they need an internationa
Dwelling design for solo living
Combating loneliness in modern single-person households using concepts of cohousing and coliving
The project is focused on combating loneliness in single-person households. Concepts of cohousing and coliving are chosen to research the topic to meet the requirements of modern solo dwellers.
Creative Synergy
Towards a synergy fostering environment for creatives in Rotterdam
The presence of creatives or the ‘creative class’ is observed to act as a stimulant for regional and local urban transformation and gentrification. Global statistics state that the creative industry serves as a major economic driving force of the twenty- first century. For Rotter
Makers Mix Workhome
A return of dwelling and fabrication within the city
Over the previous two decades people all over the world have been increasingly working from home or living at their workplace with the global North especially seeing a resurgence in this form of living. With the restrictions imposed on travel and social distancing at work brought
Flexible housing is offered as a way to extend the lifespan of architecture. This research paper explores the different ways to design flexible housing through the publications of Habraken, Brand, and Leupens as well as the findings by organizations like OBOM and Openbuilding.co
Designing the explorative living environment for fledglings
An architectural solution for starters on the housing market seeking to maintain their explorative lifestyle
This graduation project will focus on the dwelling design of the so-called ‘fledglings’: a specific type of starters on the housing market seeking to achieve an explorative lifestyle in their daily life. The current generation of starters in Rotterdam experiences several issues i
Initiating a Flourishing City
Creating a safe environment for young urban families in M4H, Rotterdam
According to Dutch Deputy Prime Minister, Kajsa Ollongren, the Netherlands is faced with a massive task of creating one million homes before 2030. Big cities are characterized by the steady sub-urbanization of young middle-class families. Households often leave the city as soon a
It’s never too late for a new beginning
A living environment for the Young-Old
The Netherlands is facing a problem with their current housing stock. Predictions warn about the need for approximately one million houses for 2035. Alongside the shortage a lot of the people do not live in a dwelling which is their preference. A design for a housing complex for

Task.
Keep only the lines below with "C4H11O2PS".

Data.
'''
Enthalpies of isomers, computed (gas phase, 298.15 K)

C6H5F3N2 (±0.5 kcal/mol)

isomer: ΔH relative to the lowest isomer listed (kcal/mol)
Nc1ccncc1C(F)(F)F: 0.0
Nc1cnccc1C(F)(F)F: 3.3
C=Cc1c[nH]c(C(F)(F)F)n1: 15.4

C4H11O2PS (±0.18 kcal/mol)

COCC[P@H][S@](C)=O: 0.0
COCC[P@H][S@@](C)=O: 1.4

C5H7ClO3 (±0.19 kcal/mol)

CC(=O)O[C@H](O)/C=C/Cl: 0.0
CC(=O)O[C@H](O)/C=C\Cl: 0.5

C7H9N (±0.4 kcal/mol)

c1c[nH]c(C2CC2)c1: 0.0
C=CC[C@H](C#N)C=C: 9.6
C#CCC#CN(C)C: 72.1

C5H8O3S (±0.19 kcal/mol)

C[S@](=O)/C=C/[C@H](O)C=O: 0.0
C[S@](=O)/C=C/[C@@H](O)C=O: 0.0
C[S@](=O)/C=C\[C@H](O)C=O: 1.0
C[S@](=O)/C=C\[C@@H](O)C=O: 1.6

C11H14N2OS (±0.2 kcal/mol)

C=C[C@H](N/C=C\NC(C)=O)c1cccs1: 0.0
C=C[C@H](N/C=C/NC(C)=O)c1cccs1: 2.6

C14H23N7O3 (±0.3 kcal/mol)

COCCOc1ncnnc1NC(=O)N[C@H]1CN[C@]2(N)CCC[C@H]12: 0.0
COCCOc1ncnnc1NC(=O)N[C@H]1CN[C@@]2(N)CCC[C@@H]12: 3.5
COCCOc1ncnnc1NC(=O)N[C@H]1CN[C@]2(N)CCC[C@@H]12: 13.8
COCCOc1ncnnc1NC(=O)N[C@H]1CN[C@@]2(N)CCC[C@H]12: 13.8

C15H30N6O (±0.3 kcal/mol)

C=C[C@]12CCCC[C@]1(NN)NC[C@H](CN)C[C@@H](NC(N)=O)C2: 0.0
C=C[C@]12CCCC[C@@]1(NN)NC[C@H](CN)C[C@@H](NC(N)=O)C2: 1.6
C=C[C@]12CCCC[C@@]1(NN)NC[C@@H](CN)C[C@H](NC(N)=O)C2: 4.2
C=C[C@]12CCCC[C@]1(NN)NC[C@@H](CN)C[C@H](NC(N)=O)C2: 5.6


Geometry (calculated, gas phase, Å, at the energy minimum)

44
C14H22ClNO5S
C 0.1485 1.2879 -3.2412
H -2.5773 1.6574 -1.5195
H -0.9264 -0.1978 -4.3828
C -1.2764 -1.8404 1.7285
H -1.7626 -3.9209 3.2429
H -1.8740 0.6133 0.9392
C -1.2266 0.0904 0.2368
O -0.8690 -3.1007 1.5558
H -2.0581 2.6264 -0.1369
H 2.5032 -0.6229 1.7179
C -0.6332 1.1296 -0.7292
H 2.3164 1.3379 -3.2751
H 1.5498 1.5815 -4.8482
H 1.2184 -0.4110 4.1897
H 1.6061 -0.0338 -4.1274
C 0.4551 -0.1132 2.1868
H -0.9752 1.4266 -5.0800
C 1.8557 0.2531 1.7189
H 1.0392 -1.9066 3.2689
C -1.7252 2.1516 -1.0596
H 1.9535 0.1773 -0.4175
H -2.7161 -4.0226 1.7524
N 2.5080 1.1721 2.7260
H 0.3310 -1.4081 0.4063
S 0.6925 2.1554 0.0130
H -0.3793 -1.0905 3.9428
O -2.2508 -1.5271 2.3636
H -1.2591 -5.0398 1.9427
C -1.7148 -4.0833 2.1693
C 0.5878 -0.9344 3.4729
C -1.0106 0.8630 -4.1486
H 2.9261 1.4549 0.2913
C 1.4895 1.0264 -3.9129
C 0.0468 0.5014 -1.9478
O 1.8219 2.0277 3.2597
O 3.7096 1.0253 2.8961
O 0.5492 -0.6011 -1.8536
H -0.0683 0.8144 2.4194
C -0.3338 -0.8516 1.0631
C 1.9700 0.9368 0.3617
H -1.3630 2.9306 -1.7243
H -1.9810 1.0313 -3.6842
H 0.0625 2.3507 -3.0201
Cl -2.3602 -0.9168 -0.7566
SMILES: COC(=O)[C@@H]1[C@@H](C)[C@H]([N+](=O)[O-])CS[C@@](C)(C(=O)C(C)C)[C@H]1Cl

44
C14H22ClNO5S
H -1.6913 4.2651 -2.3779
H -1.1185 -1.9837 2.4998
C -1.2679 2.2276 -0.6627
H -2.9180 3.4906 -3.3896
C -3.5973 3.0893 -0.7616
H -0.4190 -1.9086 -0.4672
O -0.8691 3.1302 0.0349
C -0.3855 -1.9343 1.6974
O 1.7406 -1.6187 -1.0556
H 2.2519 0.3249 1.4173
H 4.2452 -2.1177 -1.2809
H 2.0504 -0.4127 3.6111
N 0.2001 -3.3248 1.6896
H 5.0201 -2.5837 0.2600
H -3.9171 2.4560 0.0656
H 0.9589 -1.7431 3.9923
H -3.2584 4.0399 -0.3547
H 2.2963 -1.9890 2.8618
H 0.0888 -0.6600 -2.0625
H -1.2767 2.8425 -3.3396
O -0.4984 -4.2136 2.1516
H 0.4580 1.6751 0.9917
Cl 1.9481 1.8495 -0.7732
O 1.3037 -3.4871 1.1926
C 1.5423 -1.2807 3.1950
H -4.4562 3.2696 -1.4068
H 3.5137 -3.3852 -0.2740
C 1.4429 -0.1911 0.8976
C -0.5753 0.8330 -0.6401
C -0.3952 0.3096 -2.0649
H -1.9108 -2.4912 0.2882
C 2.1591 -1.1641 -0.0203
C -2.0605 3.3077 -2.7434
H 0.0010 -0.0400 2.4243
C 0.7075 0.9714 0.2006
C 0.6325 -0.8474 2.0453
H -2.8245 1.4654 -1.9280
S -1.8585 -0.1316 0.2576
H 0.2388 0.9878 -2.6329
C -2.4782 2.4304 -1.5617
O 3.3610 -1.4622 0.4794
'''

Answer.
C4H11O2PS (±0.18 kcal/mol)